[Material]
<<<
Computed bonds broken and formed (gas phase, 298.15 K, bond dissociation enthalpies in kJ/mol, machine-learned potential, ±1.8 kJ/mol)

CS(=O)CCCCl + [H][H] -> CCCS(C)=O + Cl
Broken: C-Cl in CS(=O)CCCCl 357.4, H-H in [H][H] 435.4
Formed: C-H in CCCS(C)=O 424.8, Cl-H in Cl 431.1
ΔH = 792.8 - 855.9 = -63.1 kJ/mol

-----

Computed bonds broken and formed (gas phase, 298.15 K, bond dissociation enthalpies in kcal/mol, ±0.5 kcal/mol)

CSc1cscc1C(C)C + F (hydrogen fluoride) → CSc1cscc1F + CCC (propane)
Broken: C-C in CSc1cscc1C(C)C 104.5, F-H in F (hydrogen fluoride) 136.3
Formed: C-F in CSc1cscc1F 125.7, C-H in CCC (propane) 98.4
ΔH = 240.8 - 224.1 = 16.7 kcal/mol

O=CCC(=O)CC(F)(F)F + N (ammonia) → NC=O (formamide) + CC(=O)CC(F)(F)F
Broken: C-C in O=CCC(=O)CC(F)(F)F 76.2, N-H in N (ammonia) 107.2
Formed: C-N in NC=O (formamide) 99.4, C-H in CC(=O)CC(F)(F)F 96.1
ΔH = 183.4 - 195.5 = -12.1 kcal/mol

CCc1coc(NC(C)=O)n1 + BrBr (bromine) → CC(=O)Nc1nc(Br)co1 + CCBr (bromoethane)
Broken: C-C in CCc1coc(NC(C)=O)n1 111.2, Br-Br in BrBr (bromine) 46.0
Formed: C-Br in CC(=O)Nc1nc(Br)co1 85.5, C-Br in CCBr (bromoethane) 70.9
ΔH = 157.2 - 156.4 = 0.8 kcal/mol

NC(CCO)C(=O)O + BrBr (bromine) → NC(Br)C(=O)O + OCCBr
Broken: C-C in NC(CCO)C(=O)O 73.0, Br-Br in BrBr (bromine) 46.0
Formed: C-Br in NC(Br)C(=O)O 52.3, C-Br in OCCBr 72.4
ΔH = 119.0 - 124.7 = -5.7 kcal/mol

N#CCNCS + Cl (hydrogen chloride) → N#CCNCCl + S (hydrogen sulfide)
Broken: C-S in N#CCNCS 69.4, Cl-H in Cl (hydrogen chloride) 103.0
Formed: C-Cl in N#CCNCCl 81.3, S-H in S (hydrogen sulfide) 90.9
ΔH = 172.4 - 172.2 = 0.2 kcal/mol
>>>

[Request]
Copy the lines above exactly.

[Reply]
Computed bonds broken and formed (gas phase, 298.15 K, bond dissociation enthalpies in kJ/mol, machine-learned potential, ±1.8 kJ/mol)

CS(=O)CCCCl + [H][H] -> CCCS(C)=O + Cl
Broken: C-Cl in CS(=O)CCCCl 357.4, H-H in [H][H] 435.4
Formed: C-H in CCCS(C)=O 424.8, Cl-H in Cl 431.1
ΔH = 792.8 - 855.9 = -63.1 kJ/mol

-----

Computed bonds broken and formed (gas phase, 298.15 K, bond dissociation enthalpies in kcal/mol, ±0.5 kcal/mol)

CSc1cscc1C(C)C + F (hydrogen fluoride) → CSc1cscc1F + CCC (propane)
Broken: C-C in CSc1cscc1C(C)C 104.5, F-H in F (hydrogen fluoride) 136.3
Formed: C-F in CSc1cscc1F 125.7, C-H in CCC (propane) 98.4
ΔH = 240.8 - 224.1 = 16.7 kcal/mol

O=CCC(=O)CC(F)(F)F + N (ammonia) → NC=O (formamide) + CC(=O)CC(F)(F)F
Broken: C-C in O=CCC(=O)CC(F)(F)F 76.2, N-H in N (ammonia) 107.2
Formed: C-N in NC=O (formamide) 99.4, C-H in CC(=O)CC(F)(F)F 96.1
ΔH = 183.4 - 195.5 = -12.1 kcal/mol

CCc1coc(NC(C)=O)n1 + BrBr (bromine) → CC(=O)Nc1nc(Br)co1 + CCBr (bromoethane)
Broken: C-C in CCc1coc(NC(C)=O)n1 111.2, Br-Br in BrBr (bromine) 46.0
Formed: C-Br in CC(=O)Nc1nc(Br)co1 85.5, C-Br in CCBr (bromoethane) 70.9
ΔH = 157.2 - 156.4 = 0.8 kcal/mol

NC(CCO)C(=O)O + BrBr (bromine) → NC(Br)C(=O)O + OCCBr
Broken: C-C in NC(CCO)C(=O)O 73.0, Br-Br in BrBr (bromine) 46.0
Formed: C-Br in NC(Br)C(=O)O 52.3, C-Br in OCCBr 72.4
ΔH = 119.0 - 124.7 = -5.7 kcal/mol

N#CCNCS + Cl (hydrogen chloride) → N#CCNCCl + S (hydrogen sulfide)
Broken: C-S in N#CCNCS 69.4, Cl-H in Cl (hydrogen chloride) 103.0
Formed: C-Cl in N#CCNCCl 81.3, S-H in S (hydrogen sulfide) 90.9
ΔH = 172.4 - 172.2 = 0.2 kcal/mol


Priorities USA chair warns that failure to tout Biden policies will cost Democrats in 2022

The chair of the largest Democratic super PAC urged his party on Thursday to go all-in on a sweeping voter persuasion and mobilization effort ahead of next year’s midterm elections, warning that a failure to sufficiently sell President Biden’s policy achievements could prove devastating for Democrats in 2022.

In an online briefing with reporters, Priorities USA chair Guy Cecil said that Democrats will have to invest heavily next year in digital programs geared toward galvanizing their support among suburban voters, voters of color and those new Democratic voters who cast their ballots for Biden in 2020.

“If Democrats don’t spend big resources online communicating to new Biden voters, we will lose in 2022,” Cecil said. “We will lose the House, we will lose the Senate, we will lose governor’s races.”

Those three groups — suburban voters, voters of color and new Biden voters — proved decisive in handing Democrats the White House in 2020, Cecil said, and many of them remain motivated even after a long and bitter election year.

A post-election survey conducted by Priorities found that new Biden voters were 9 points more likely than new voters who cast their ballots for former President Trump last year to vote in state and local elections in 2022, when the presidency will not be on the ballot.

But he also cautioned against taking those voters for granted. 

“While these voters are motivated, while they believe their vote made a difference, they want to see progress,” Cecil said, later adding: “The most important thing we can do for those splitters and switchers is talk to them about delivering on the economy.”

Priorities is retooling itself in the wake of 2020 to promote Biden’s agenda as Democrats barrel toward an uncertain midterm election cycle that will act as a referendum on the party’s control of Washington. 

The midterms will prove critical for both parties. Republicans need to flip only five seats in the House and one in the Senate to recapture control of Congress, meaning Democrats can’t afford to cede any ground to the GOP if they hope to retain a governing majority.

But Democrats are facing an ominous historical reality: that the president’s party typically loses seats in Congress in the first midterm following their election.

Priorities has begun an advertising campaign touting the recently signed American Rescue Plan, a $1.9 trillion stimulus package that passed through Congress without any Republican support. Cecil said that Priorities plans to feature that measure heavily as it prepares for its midterm push. 

“Our primary focus will be on communicating to voters either what Democrats are fighting for or what we’ve accomplished,” he said. “Sometimes that’s by legislation, sometimes that’s by executive order.”

“It will also be comparative,” he added. “In other words, promoting the American Rescue Plan … our job is to make sure that they understand that not one Republican lifted a finger to actually pass this legislation.”